+++
## Numbers of O neighbours of Hf, 3782 sites with O alone (computed, from a machine-learned potential)

| neighbours | share |
| --- | --- |
| 6 | 96% |
| other | 4% |


## Mixtures of solids and their lowest-energy products at 0 K

HfO2 + BaO ⟶ BaHfO3   -1.35 ± 0.08 eV
2 CdO + Np ⟶ 2 Cd + NpO2   -5.71 ± 0.1 eV
MnI2 + BaI2: no products of lower energy found
HfBr4 + FeBr2: no products of lower energy found
Y2O3 + Mo: no products of lower energy found
IrCl3 + CCl3: no products of lower energy found
3 H2Se + 2 Pm ⟶ 3 H2 + Pm2Se3   -11.20 ± 0.6 eV
PCl3 + YbCl3: no products of lower energy found
PdF4 + 4 Cs ⟶ Pd + 4 CsF   -17.35 ± 0.18 eV
HoF3 + YF3: no products of lower energy found


HfO2 + MnO: no products of lower energy found

TmI3 + Ni: no products of lower energy found

Al2S3 + 2 Pu → 2 Al + Pu2S3
Formation energies (eV): Al2S3 -6.615; Pu 0.000; Al 0.000; Pu2S3 -10.869.
ΔE = 2×(0.000) + 1×(-10.869) − 1×(-6.615) − 2×(0.000) ≈ -4.25 ± 0.6 eV

PbI2 + CdI2: no products of lower energy found

WBr4 + NdBr3: no products of lower energy found

AcBr3 + AlBr3: no products of lower energy found

6 CuTe + 3 Ti → 4 Cu + Ti2Te3 + TiCu2Te3
Formation energies (eV): CuTe -0.26; Ti 0.00; Cu 0.00; Ti2Te3 -4.30; TiCu2Te3 -3.13.
ΔE = 4×(0.00) + 1×(-4.30) + 1×(-3.13) − 6×(-0.26) − 3×(0.00) = -5.87 ± 0.6 eV

KF + UF6: no products of lower energy found

GeBr4 + 4 K → Ge + 4 KBr
Formation energies (eV): GeBr4 -3.58; K 0.00; Ge 0.00; KBr -4.01.
ΔE = 1×(0.00) + 4×(-4.01) − 1×(-3.58) − 4×(0.00) = -12.46 ± 0.18 eV

Ce2Se3 + BaSe: no products of lower energy found


HfO2 + V: no products of lower energy found
Al2Se3 + 3 Eu → 2 Al + 3 EuSe   -8.93 ± 0.3 eV


## Crystal structures of Pb5Hf4TiO15 (±4 kcal/mol)

A) P1, 442.4 Å³ per formula unit, energy above the lowest 77.6 kcal/mol; a = 7.517 Å, b = 7.658 Å, c = 9.106 Å, α = 110.1 °, β = 105.0 °, γ = 104.1 °
   Hf: 5 to 6 O at 1.94–2.36 Å
   Ti: 5 O at 1.80–2.09 Å
   Pb: 3 to 5 O at 2.12–3.03 Å
   O: 0 to 1 Ti at 1.80–2.09 Å, 1 to 2 Hf at 1.94–2.36 Å, 1 to 2 Pb at 2.12–3.03 Å

B) P1, 344.8 Å³ per formula unit, energy above the lowest 0.0 kcal/mol; a = 5.824 Å, b = 10.000 Å, c = 12.934 Å, α = 75.1 °, β = 77.5 °, γ = 73.5 °
   Hf: 6 O at 1.99–2.25 Å
   Ti: 6 O at 1.86–2.14 Å
   Pb: 7 to 8 O at 2.39–3.08 Å
   O: 1 to 2 Hf at 1.99–2.25 Å, 2 to 3 Pb at 2.39–3.08 Å, 0 to 1 Ti at 1.86–2.14 Å


## Crystal structures of K10PbHf3Mo12O48 (±11 kcal/mol)

a) R-3, 1221.7 Å³ per formula unit, energy above the lowest 0.0 kcal/mol
   K: 9 to 10 O at 2.73–3.53 Å
   Hf: 6 O at 2.04–2.08 Å
   Mo: 4 O at 1.72–1.84 Å
   Pb: 6 O at 2.51 Å
   O: 1 Mo at 1.72–1.84 Å, 1 to 3 K at 2.73–3.53 Å, 0 to 1 Pb at 2.51 Å, 0 to 1 Hf at 2.04–2.08 Å

b) P1, 1132.8 Å³ per formula unit, energy above the lowest 869.1 kcal/mol
   K: 5 to 11 O at 2.49–3.52 Å
   Hf: 6 to 7 O at 1.83–2.77 Å
   Mo: 4 to 7 O at 1.69–2.65 Å, 0 to 1 Pb at 2.76 Å
   Pb: 1 Mo at 2.76 Å, 3 O at 2.94–2.99 Å
   O: 0 to 2 Mo at 1.69–2.65 Å, 0 to 1 Hf at 1.83–2.77 Å, 1 to 4 K at 2.49–3.52 Å, 0 to 1 O at 1.47–1.50 Å, 0 to 1 Pb at 2.94–2.99 Å

* * *

Crystal structures of Na4XeO14 (computed, machine-learned potential, ±12 kJ/mol)

A) P2_1/c, 307.7 Å³ per formula unit, energy above the lowest 185.8 kJ/mol
   Na: 6 to 8 O at 2.25–2.99 Å
   Xe: 2 O at 1.91–2.56 Å
   O: 0 to 2 O at 1.20–1.38 Å, 0 to 3 Na at 2.25–2.99 Å, 0 to 1 Xe at 1.91–2.56 Å

B) P1, 344.4 Å³ per formula unit, energy above the lowest 0.0 kJ/mol
   Na: 6 to 10 O at 2.30–3.03 Å
+++

Copy the lines before this exactly.

## Numbers of O neighbours of Hf, 3782 sites with O alone (computed, from a machine-learned potential)

| neighbours | share |
| --- | --- |
| 6 | 96% |
| other | 4% |


## Mixtures of solids and their lowest-energy products at 0 K

HfO2 + BaO ⟶ BaHfO3   -1.35 ± 0.08 eV
2 CdO + Np ⟶ 2 Cd + NpO2   -5.71 ± 0.1 eV
MnI2 + BaI2: no products of lower energy found
HfBr4 + FeBr2: no products of lower energy found
Y2O3 + Mo: no products of lower energy found
IrCl3 + CCl3: no products of lower energy found
3 H2Se + 2 Pm ⟶ 3 H2 + Pm2Se3   -11.20 ± 0.6 eV
PCl3 + YbCl3: no products of lower energy found
PdF4 + 4 Cs ⟶ Pd + 4 CsF   -17.35 ± 0.18 eV
HoF3 + YF3: no products of lower energy found


HfO2 + MnO: no products of lower energy found

TmI3 + Ni: no products of lower energy found

Al2S3 + 2 Pu → 2 Al + Pu2S3
Formation energies (eV): Al2S3 -6.615; Pu 0.000; Al 0.000; Pu2S3 -10.869.
ΔE = 2×(0.000) + 1×(-10.869) − 1×(-6.615) − 2×(0.000) ≈ -4.25 ± 0.6 eV

PbI2 + CdI2: no products of lower energy found

WBr4 + NdBr3: no products of lower energy found

AcBr3 + AlBr3: no products of lower energy found

6 CuTe + 3 Ti → 4 Cu + Ti2Te3 + TiCu2Te3
Formation energies (eV): CuTe -0.26; Ti 0.00; Cu 0.00; Ti2Te3 -4.30; TiCu2Te3 -3.13.
ΔE = 4×(0.00) + 1×(-4.30) + 1×(-3.13) − 6×(-0.26) − 3×(0.00) = -5.87 ± 0.6 eV

KF + UF6: no products of lower energy found

GeBr4 + 4 K → Ge + 4 KBr
Formation energies (eV): GeBr4 -3.58; K 0.00; Ge 0.00; KBr -4.01.
ΔE = 1×(0.00) + 4×(-4.01) − 1×(-3.58) − 4×(0.00) = -12.46 ± 0.18 eV

Ce2Se3 + BaSe: no products of lower energy found


HfO2 + V: no products of lower energy found
Al2Se3 + 3 Eu → 2 Al + 3 EuSe   -8.93 ± 0.3 eV


## Crystal structures of Pb5Hf4TiO15 (±4 kcal/mol)

A) P1, 442.4 Å³ per formula unit, energy above the lowest 77.6 kcal/mol; a = 7.517 Å, b = 7.658 Å, c = 9.106 Å, α = 110.1 °, β = 105.0 °, γ = 104.1 °
   Hf: 5 to 6 O at 1.94–2.36 Å
   Ti: 5 O at 1.80–2.09 Å
   Pb: 3 to 5 O at 2.12–3.03 Å
   O: 0 to 1 Ti at 1.80–2.09 Å, 1 to 2 Hf at 1.94–2.36 Å, 1 to 2 Pb at 2.12–3.03 Å

B) P1, 344.8 Å³ per formula unit, energy above the lowest 0.0 kcal/mol; a = 5.824 Å, b = 10.000 Å, c = 12.934 Å, α = 75.1 °, β = 77.5 °, γ = 73.5 °
   Hf: 6 O at 1.99–2.25 Å
   Ti: 6 O at 1.86–2.14 Å
   Pb: 7 to 8 O at 2.39–3.08 Å
   O: 1 to 2 Hf at 1.99–2.25 Å, 2 to 3 Pb at 2.39–3.08 Å, 0 to 1 Ti at 1.86–2.14 Å


## Crystal structures of K10PbHf3Mo12O48 (±11 kcal/mol)

a) R-3, 1221.7 Å³ per formula unit, energy above the lowest 0.0 kcal/mol
   K: 9 to 10 O at 2.73–3.53 Å
   Hf: 6 O at 2.04–2.08 Å
   Mo: 4 O at 1.72–1.84 Å
   Pb: 6 O at 2.51 Å
   O: 1 Mo at 1.72–1.84 Å, 1 to 3 K at 2.73–3.53 Å, 0 to 1 Pb at 2.51 Å, 0 to 1 Hf at 2.04–2.08 Å

b) P1, 1132.8 Å³ per formula unit, energy above the lowest 869.1 kcal/mol
   K: 5 to 11 O at 2.49–3.52 Å
   Hf: 6 to 7 O at 1.83–2.77 Å
   Mo: 4 to 7 O at 1.69–2.65 Å, 0 to 1 Pb at 2.76 Å
   Pb: 1 Mo at 2.76 Å, 3 O at 2.94–2.99 Å
   O: 0 to 2 Mo at 1.69–2.65 Å, 0 to 1 Hf at 1.83–2.77 Å, 1 to 4 K at 2.49–3.52 Å, 0 to 1 O at 1.47–1.50 Å, 0 to 1 Pb at 2.94–2.99 Å

* * *

Crystal structures of Na4XeO14 (computed, machine-learned potential, ±12 kJ/mol)

A) P2_1/c, 307.7 Å³ per formula unit, energy above the lowest 185.8 kJ/mol
   Na: 6 to 8 O at 2.25–2.99 Å
   Xe: 2 O at 1.91–2.56 Å
   O: 0 to 2 O at 1.20–1.38 Å, 0 to 3 Na at 2.25–2.99 Å, 0 to 1 Xe at 1.91–2.56 Å

B) P1, 344.4 Å³ per formula unit, energy above the lowest 0.0 kJ/mol
   Na: 6 to 10 O at 2.30–3.03 Å